~~~
Crystal structure (calculated, from a machine-learned potential, ±3 kJ/mol per atom)

HgIn2O4
Space group Fd-3m (No. 227), 56 atoms in the conventional cell
Cell: a = 9.201 Å
In ×16; neighbours 6 O at 2.17 Å
Hg ×8; neighbours 4 O at 2.23 Å
O ×32; neighbours 3 In at 2.17 Å, 1 Hg at 2.23 Å
Volume 97.4 Å³ per formula unit, formation energy -1011 kJ/mol
Same arrangement of atoms: CoV2O4, CdTm2Se4, CaGd2O4, MgDy2Se4

---

Crystal structures (±0.07 eV per atom)

### MgCuTa2O7
Space group P2/c (No. 13), 66 atoms in the conventional cell
Cell: a = 9.477 Å, b = 8.244 Å, c = 11.029 Å, β = 99.97 °
Mg ×4 at 0.8598 0.5528 0.9160; neighbours 5 O at 1.98–2.20 Å
Mg ×2 at 0.5000 0.0328 0.7500; neighbours 6 O at 1.97–2.24 Å
Ta ×4 at 0.7991 0.7744 0.1980; neighbours 6 O at 1.81–2.42 Å
Ta ×4 at 0.8767 0.2151 0.1282; neighbours 5 O at 1.84–2.17 Å
Ta ×4 at 0.4841 0.6966 0.5262; neighbours 6 O at 1.84–2.26 Å
Cu ×4 at 0.2328 0.0984 0.0834; neighbours 5 O at 1.88–2.16 Å
Cu ×2 at 0.5000 0.6216 0.2500; neighbours 4 O at 1.90–1.97 Å
O ×4 at 0.7563 0.2960 0.5188; neighbours 1 Cu at 1.99 Å, 2 Ta at 2.03–2.25 Å, 1 Mg at 2.05 Å
O ×4 at 0.1058 0.2324 0.1942; neighbours 2 Ta at 1.94–2.17 Å, 1 Cu at 2.16 Å, 1 Mg at 2.20 Å
O ×2 at 0.0000 0.2153 0.7500; neighbours 2 Ta at 1.89 Å
O ×4 at 0.5564 0.1345 0.3763; neighbours 1 Ta at 1.84 Å, 1 Mg at 1.97 Å, 1 Cu at 1.99 Å
O ×4 at 0.0667 0.6319 0.9764; neighbours 1 Ta at 1.85 Å, 2 Mg at 1.98–2.06 Å
O ×4 at 0.7371 0.0726 0.8019; neighbours 1 Ta at 1.87 Å, 1 Cu at 1.88 Å, 1 Mg at 2.24 Å
O ×4 at 0.6815 0.7247 0.5856; neighbours 2 Ta at 1.89 Å
O ×4 at 0.5570 0.2122 0.6394; neighbours 2 Ta at 1.95–2.28 Å, 1 Cu at 1.97 Å, 1 Mg at 2.05 Å
O ×4 at 0.4534 0.4967 0.6005; neighbours 2 Ta at 1.89–2.26 Å, 1 Cu at 1.90 Å
O ×4 at 0.1378 0.0011 0.4212; neighbours 2 Ta at 1.84–2.42 Å, 1 Cu at 2.03 Å
O ×4 at 0.2202 0.5791 0.2316; neighbours 1 Ta at 1.81 Å, 1 Mg at 2.00 Å
Volume 141.4 Å³ per formula unit, formation energy -28.69 eV per formula unit

### KPrEuWO6
Space group P4_2 (No. 77), 40 atoms in the conventional cell
Cell: a = 8.381 Å, c = 8.297 Å
K ×2 at 0.0000 0.0000 0.4980; neighbours 12 O at 2.72–3.31 Å
K ×2 at 0.5000 0.5000 0.5086; neighbours 12 O at 2.68–3.33 Å
Pr ×4 at 0.7548 0.2552 0.7437; neighbours 6 O at 2.26–2.42 Å
Eu ×2 at 0.5000 0.0000 0.9452; neighbours 8 O at 2.47–2.82 Å
Eu ×2 at 0.0000 0.5000 0.0017; neighbours 8 O at 2.63–2.77 Å
W ×4 at 0.2519 0.7522 0.2487; neighbours 6 O at 1.89–1.97 Å
O ×4 at 0.0211 0.7473 0.2160; neighbours 1 W at 1.95 Å, 1 Pr at 2.33 Å, 2 Eu at 2.74–2.82 Å, 2 K at 2.79–3.16 Å
O ×4 at 0.9731 0.7431 0.8001; neighbours 1 W at 1.90 Å, 1 Pr at 2.33 Å, 1 Eu at 2.65 Å, 2 K at 2.72–3.31 Å
O ×4 at 0.2323 0.5206 0.2131; neighbours 1 W at 1.97 Å, 1 Pr at 2.33 Å, 2 Eu at 2.63–2.74 Å, 2 K at 2.82–3.33 Å
O ×4 at 0.2593 0.4726 0.7969; neighbours 1 W at 1.89 Å, 1 Pr at 2.33 Å, 2 K at 2.68–3.14 Å, 1 Eu at 2.77 Å
O ×4 at 0.2894 0.7895 0.0278; neighbours 1 W at 1.89 Å, 1 Pr at 2.42 Å, 1 Eu at 2.59 Å, 2 K at 3.00 Å
O ×4 at 0.7070 0.7929 0.9766; neighbours 1 W at 1.96 Å, 1 Pr at 2.26 Å, 1 Eu at 2.47 Å, 2 K at 3.01 Å
Volume 145.7 Å³ per formula unit, formation energy -28.87 eV per formula unit
Same arrangement of atoms: KSmEuWO6, KSrLaWO6, KSrCeWO6, KSmEuSbO6

### Na4CaSn6
Space group P6_3/mmc (No. 194), 22 atoms in the conventional cell
Cell: a = 9.953 Å, c = 7.149 Å
Na ×6 at 0.4561 0.9123 0.2500; neighbours 8 Sn at 3.29–3.63 Å, 5 Na at 3.63–3.88 Å
Na ×2 at 0.3333 0.6667 0.7500; neighbours 6 Sn at 3.22 Å, 3 Na at 3.63 Å
~~~

Copy the lines above from the one with "×8; neighbours" on.

Hg ×8; neighbours 4 O at 2.23 Å
O ×32; neighbours 3 In at 2.17 Å, 1 Hg at 2.23 Å
Volume 97.4 Å³ per formula unit, formation energy -1011 kJ/mol
Same arrangement of atoms: CoV2O4, CdTm2Se4, CaGd2O4, MgDy2Se4

---

Crystal structures (±0.07 eV per atom)

### MgCuTa2O7
Space group P2/c (No. 13), 66 atoms in the conventional cell
Cell: a = 9.477 Å, b = 8.244 Å, c = 11.029 Å, β = 99.97 °
Mg ×4 at 0.8598 0.5528 0.9160; neighbours 5 O at 1.98–2.20 Å
Mg ×2 at 0.5000 0.0328 0.7500; neighbours 6 O at 1.97–2.24 Å
Ta ×4 at 0.7991 0.7744 0.1980; neighbours 6 O at 1.81–2.42 Å
Ta ×4 at 0.8767 0.2151 0.1282; neighbours 5 O at 1.84–2.17 Å
Ta ×4 at 0.4841 0.6966 0.5262; neighbours 6 O at 1.84–2.26 Å
Cu ×4 at 0.2328 0.0984 0.0834; neighbours 5 O at 1.88–2.16 Å
Cu ×2 at 0.5000 0.6216 0.2500; neighbours 4 O at 1.90–1.97 Å
O ×4 at 0.7563 0.2960 0.5188; neighbours 1 Cu at 1.99 Å, 2 Ta at 2.03–2.25 Å, 1 Mg at 2.05 Å
O ×4 at 0.1058 0.2324 0.1942; neighbours 2 Ta at 1.94–2.17 Å, 1 Cu at 2.16 Å, 1 Mg at 2.20 Å
O ×2 at 0.0000 0.2153 0.7500; neighbours 2 Ta at 1.89 Å
O ×4 at 0.5564 0.1345 0.3763; neighbours 1 Ta at 1.84 Å, 1 Mg at 1.97 Å, 1 Cu at 1.99 Å
O ×4 at 0.0667 0.6319 0.9764; neighbours 1 Ta at 1.85 Å, 2 Mg at 1.98–2.06 Å
O ×4 at 0.7371 0.0726 0.8019; neighbours 1 Ta at 1.87 Å, 1 Cu at 1.88 Å, 1 Mg at 2.24 Å
O ×4 at 0.6815 0.7247 0.5856; neighbours 2 Ta at 1.89 Å
O ×4 at 0.5570 0.2122 0.6394; neighbours 2 Ta at 1.95–2.28 Å, 1 Cu at 1.97 Å, 1 Mg at 2.05 Å
O ×4 at 0.4534 0.4967 0.6005; neighbours 2 Ta at 1.89–2.26 Å, 1 Cu at 1.90 Å
O ×4 at 0.1378 0.0011 0.4212; neighbours 2 Ta at 1.84–2.42 Å, 1 Cu at 2.03 Å
O ×4 at 0.2202 0.5791 0.2316; neighbours 1 Ta at 1.81 Å, 1 Mg at 2.00 Å
Volume 141.4 Å³ per formula unit, formation energy -28.69 eV per formula unit

### KPrEuWO6
Space group P4_2 (No. 77), 40 atoms in the conventional cell
Cell: a = 8.381 Å, c = 8.297 Å
K ×2 at 0.0000 0.0000 0.4980; neighbours 12 O at 2.72–3.31 Å
K ×2 at 0.5000 0.5000 0.5086; neighbours 12 O at 2.68–3.33 Å
Pr ×4 at 0.7548 0.2552 0.7437; neighbours 6 O at 2.26–2.42 Å
Eu ×2 at 0.5000 0.0000 0.9452; neighbours 8 O at 2.47–2.82 Å
Eu ×2 at 0.0000 0.5000 0.0017; neighbours 8 O at 2.63–2.77 Å
W ×4 at 0.2519 0.7522 0.2487; neighbours 6 O at 1.89–1.97 Å
O ×4 at 0.0211 0.7473 0.2160; neighbours 1 W at 1.95 Å, 1 Pr at 2.33 Å, 2 Eu at 2.74–2.82 Å, 2 K at 2.79–3.16 Å
O ×4 at 0.9731 0.7431 0.8001; neighbours 1 W at 1.90 Å, 1 Pr at 2.33 Å, 1 Eu at 2.65 Å, 2 K at 2.72–3.31 Å
O ×4 at 0.2323 0.5206 0.2131; neighbours 1 W at 1.97 Å, 1 Pr at 2.33 Å, 2 Eu at 2.63–2.74 Å, 2 K at 2.82–3.33 Å
O ×4 at 0.2593 0.4726 0.7969; neighbours 1 W at 1.89 Å, 1 Pr at 2.33 Å, 2 K at 2.68–3.14 Å, 1 Eu at 2.77 Å
O ×4 at 0.2894 0.7895 0.0278; neighbours 1 W at 1.89 Å, 1 Pr at 2.42 Å, 1 Eu at 2.59 Å, 2 K at 3.00 Å
O ×4 at 0.7070 0.7929 0.9766; neighbours 1 W at 1.96 Å, 1 Pr at 2.26 Å, 1 Eu at 2.47 Å, 2 K at 3.01 Å
Volume 145.7 Å³ per formula unit, formation energy -28.87 eV per formula unit
Same arrangement of atoms: KSmEuWO6, KSrLaWO6, KSrCeWO6, KSmEuSbO6

### Na4CaSn6
Space group P6_3/mmc (No. 194), 22 atoms in the conventional cell
Cell: a = 9.953 Å, c = 7.149 Å
Na ×6 at 0.4561 0.9123 0.2500; neighbours 8 Sn at 3.29–3.63 Å, 5 Na at 3.63–3.88 Å
Na ×2 at 0.3333 0.6667 0.7500; neighbours 6 Sn at 3.22 Å, 3 Na at 3.63 Å